The Advertising Standards Authority, a regulator of British marketing material, announced Tuesday that it is developing new regulations to address gender stereotypes in ads.
They released a report called “Depictions, Perceptions and Harm: A Report on Gender Stereotypes in Advertising.” The ASA report asks whether existing regulations are doing enough to prevent advertisers from using gender stereotypes that can be damaging to the public.
The short answer is ‘no.’ The better answer is that the ASA is doing well with addressing gender stereotypes, but there’s still room for improvement. Ella Smillie, Project Lead with ASA, explains:
“The research tells us… that we can do more to prevent harm from arising where ads depict people behaving in a certain way, or carrying out certain tasks that might be stereotypically associated with their gender.”
She says that although advertising is not the only influence on people’s views and perceptions, it is a factor. That makes them responsible as ad regulators to make sure ads don’t “mislead, harm or offend.”
The announcement already faces criticism from some who say that gender stereotypes are protected under free speech.
Despite Progress, Gender Stereotypes in Ads Persist
~~~
Median bond lengths in relaxed crystals (calculated)

bond      neighbours  average length, median (Å)  average length, middle 80% (Å)  crystals  example
Ni(IV)–O  6           1.87                        1.85–1.95                       59        Li2NiP2O8
Pd(IV)–O  6           2.01                        1.96–2.08                       9         Na2PdO3
Pt(IV)–O  6           2.02                        1.99–2.06                       39        Na4PtO4

* * *

Mixtures of solids and their lowest-energy products at 0 K

2 NiO + Pu -> 2 Ni + PuO2   -5.90 ± 0.1 eV
Cr2O3 + Hg: no products of lower energy found
CdF2 + CsF -> CsCdF3   -0.49 ± 0.04 eV
AsF3 + Pt: no products of lower energy found

* * *

NiO + Ho2O3: no products of lower energy found

18 Co2S3 + 11 Os ⟶ 4 Co9S8 + 11 OsS2
Formation energies (eV): Co2S3 −2.5869; Os 0.0000; Co9S8 −8.8594; OsS2 −1.4414.
ΔE = 4×(−8.8594) + 11×(−1.4414) − 18×(−2.5869) − 11×(0.0000) ≈ −4.73 ± 1.4 eV

LiBr + Zn: no products of lower energy found

* * *

Ni–O compounds (±0.7 kcal/mol per atom of the compound)

- NiO: O per Ni 1.00, formation energy per Ni -57 kcal/mol, formation energy per O -57 kcal/mol
- Ni3O4: O per Ni 1.33, formation energy per Ni -59 kcal/mol, formation energy per O -45 kcal/mol

6 NiO + O2 -> 2 Ni3O4: -16 ± 6 kcal/mol, or -8 per O
~~~
-- end --
The report comes partially in response to advertisements like this baby formula commercial. The thirty second TV spot shows a baby girl in a pink room growing up to be a ballerina. It follows that image with a baby boy playing with an abacus and growing up to be a scientist.
Screenshot from baby formula ad
Perpetuating gender stereotypes like these, the ASA argues, limits the way people see themselves and the choices they make in life. This particularly harms women and young girls, they say.
Ads that unrealistically depict, objectify, and fetishize the female body are still too many to list. Although in recent years, many advertisers have caught on to the public’s demand for body type equality.
After Victoria’s Secret’s “Perfect Body” faux pas, lingerie brand Lane Bryant launched 2015’s #imnoangel campaign. It featured plus sized models instead of skinny ones. This and other movements have served to normalize ‘realistic’ and more varied body types in advertising.
Vanessa Friedman of the New York Times argued against banning skinny models, saying it would involve “subjective, and ultimately regressive, assumptions about what constitutes a positive female image.”
She writes: “One individual can have a seemingly normal body mass index and still have a tortured relationship with food and her physical self; another can look almost bony, and be fine. You can’t tell from the outside.”
The public conversation around gender stereotypes and body image in advertising continues, and the problems persist.
New Standards For Britain Are In Development
The ASA’s new regulations would target imagery that promotes gender stereotypes or mocks those who do not conform to them. It also concerns those that sexually objectify women or assert unhealthy body images.
“It would be inappropriate and unrealistic to prevent ads from, for instance, depicting a woman cleaning,” the report says. But new regulations would consider it problematic to show family members making a mess while only a woman is responsible for cleaning it up; or to suggest that a particular activity better suits a boy or a girl; or to depict a man as incompetent at simple household tasks or parenting.
There are some critical voices who find the ASA’s progress too slow. The above examples are still unanimously cisnormative, only representative of two fixed genders. Advertisers, of course, are always free to update their own standards. They can eradicate gender stereotypes even before the new ASA regulations take shape.
“We’ll be using everything we’ve learned in this report to draft new standards for advertisers,” says Smillie, “and we’ll be making announcements about that by the end of this year.”